Target Visitors Based on Location

Geo-targetıng 🌎

Target Your Visitors Based on Location

Show or hide your website popups based on a visitor’s city, region, or country. Make sure that your messages always reach the right people.

Use Geo-Targeting on Your Website

Wondering how you can use geo-targeting for your business? Let us walk you through geo-targeting and other relevant Sleeknote features, and showcase how you can grow your business with personalized popups.

(Or start your 14-day free trial and use geo-targeting on your site right away.)


Send Visitors to the Right Store

Running websites in multiple markets? Use geo-targeted popups to detect a visitor’s location and guide them to the right store.

No more confused visitors on wrong domains. No more language barriers and currency conversions. 🤯

What follows is numbers from a calculation that someone left in the article.
<<<
Relaxed crystal structures (computed, ±1.2 kcal/mol per atom)

Y2PS
Space group R-3m (No. 166), 12 atoms in the conventional cell
Cell: a = 3.935 Å, c = 19.269 Å
Y ×6 at 0.6667 0.3333 0.0860; neighbours 3 P at 2.75 Å, 3 S at 2.81 Å
P ×3 at 0.3333 0.6667 0.1667; neighbours 6 Y at 2.75 Å
S ×3 at 0.0000 0.0000 0.0000; neighbours 6 Y at 2.81 Å
Volume 86.1 Å³ per formula unit, formation energy -198 kcal/mol
Same arrangement of atoms: NaPrSe2, YbPrO2, Nb2CN, LiHoSe2

Li13Zn11Ge12
Space group Cm (No. 8), 72 atoms in the conventional cell
Cell: a = 7.336 Å, b = 4.234 Å, c = 37.862 Å, β = 93.71 °
Li ×2 at 0.8646 0.0000 0.2176; neighbours 6 Zn at 2.65–2.74 Å, 2 Li at 2.80–2.97 Å, 6 Ge at 2.91–3.07 Å
Li ×2 at 0.9503 0.0000 0.4654; neighbours 3 Ge at 2.75 Å, 6 Zn at 2.76–3.12 Å
Li ×2 at 0.0522 0.0000 0.7846; neighbours 6 Zn at 2.71–2.83 Å, 6 Ge at 2.92–3.04 Å, 2 Li at 3.07 Å
Li ×2 at 0.6317 0.5000 0.0275; neighbours 5 Li at 2.62–2.95 Å, 3 Zn at 2.64 Å, 6 Ge at 2.93–2.99 Å
Li ×2 at 0.7899 0.0000 0.0023; neighbours 4 Ge at 2.53–2.67 Å, 6 Li at 2.62–3.16 Å
Li ×2 at 0.8922 0.0000 0.2963; neighbours 3 Zn at 2.75 Å, 6 Ge at 2.81–3.09 Å, 2 Li at 2.97–3.19 Å
Li ×2 at 0.9988 0.0000 0.6205; neighbours 6 Ge at 2.74–2.76 Å, 3 Zn at 3.10 Å, 1 Li at 3.13 Å
Li ×2 at 0.0786 0.0000 0.8661; neighbours 6 Ge at 2.76 Å, 2 Li at 3.08–3.15 Å, 6 Zn at 3.10–3.12 Å
Li ×2 at 0.6578 0.5000 0.1053; neighbours 3 Ge at 2.73 Å, 4 Li at 2.83–2.94 Å, 4 Zn at 3.00–3.12 Å
Li ×2 at 0.8384 0.0000 0.1434; neighbours 4 Ge at 2.62–2.66 Å, 4 Li at 2.80–2.84 Å, 3 Zn at 2.90 Å
Li ×2 at 0.9213 0.0000 0.3806; neighbours 6 Ge at 2.73–2.77 Å, 6 Zn at 3.10 Å, 1 Li at 3.19 Å
Li ×2 at 0.0260 0.0000 0.7035; neighbours 6 Zn at 2.73–2.95 Å, 6 Ge at 2.85–3.07 Å, 2 Li at 3.07–3.13 Å
Li ×2 at 0.1059 0.0000 0.9495; neighbours 3 Zn at 2.73 Å, 6 Ge at 2.78–3.08 Å, 5 Li at 2.95–3.16 Å
Zn ×2 at 0.6862 0.5000 0.1847; neighbours 4 Ge at 2.52–2.82 Å, 7 Li at 2.74–3.00 Å
Zn ×2 at 0.7718 0.5000 0.4312; neighbours 4 Ge at 2.54–2.56 Å, 6 Li at 2.76–3.11 Å
Zn ×2 at 0.8488 0.5000 0.6711; neighbours 4 Ge at 2.53–2.69 Å, 6 Li at 2.73–3.10 Å
Zn ×2 at 0.4287 0.0000 0.9173; neighbours 4 Ge at 2.53 Å, 6 Li at 2.73–3.12 Å
Zn ×2 at 0.7371 0.5000 0.3295; neighbours 4 Ge at 2.52–2.66 Å, 6 Li at 2.75–3.12 Å
Zn ×2 at 0.8142 0.5000 0.5658; neighbours 4 Ge at 2.53–2.59 Å
Zn ×2 at 0.3955 0.0000 0.8156; neighbours 4 Ge at 2.52–2.77 Å, 6 Li at 2.71–3.10 Å
Zn ×2 at 0.9738 0.5000 0.0541; neighbours 4 Ge at 2.55–2.63 Å, 6 Li at 2.64–3.12 Å
Zn ×2 at 0.0407 0.5000 0.2446; neighbours 4 Ge at 2.51–2.87 Å, 3 Li at 2.65 Å
Zn ×2 at 0.1340 0.5000 0.5166; neighbours 4 Ge at 2.53–2.70 Å, 3 Li at 3.12 Å
Zn ×2 at 0.2069 0.5000 0.7471; neighbours 3 Ge at 2.45 Å, 6 Li at 2.82–2.95 Å
Ge ×2 at 0.0140 0.5000 0.1686; neighbours 4 Zn at 2.52–2.87 Å, 6 Li at 2.62–3.07 Å
Ge ×2 at 0.0990 0.5000 0.4129; neighbours 1 Ge at 2.53 Å, 3 Zn at 2.54 Å, 3 Li at 2.73 Å
Ge ×2 at 0.1766 0.5000 0.6541; neighbours 1 Ge at 2.50 Å, 3 Zn at 2.53 Å, 6 Li at 2.75–3.07 Å
Ge ×2 at 0.2564 0.5000 0.9000; neighbours 3 Zn at 2.53 Å, 1 Ge at 2.56 Å, 6 Li at 2.76–3.08 Å
Ge ×2 at 0.0761 0.5000 0.3461; neighbours 3 Zn at 2.52 Å, 1 Ge at 2.53 Å, 6 Li at 2.77–3.09 Å
Ge ×2 at 0.1548 0.5000 0.5880; neighbours 1 Ge at 2.50 Å, 4 Zn at 2.58–2.70 Å, 3 Li at 2.74 Å
Ge ×2 at 0.2343 0.5000 0.8322; neighbours 3 Zn at 2.52 Å, 1 Ge at 2.56 Å, 6 Li at 2.76–3.04 Å
Ge ×2 at 0.8134 0.0000 0.0729; neighbours 3 Zn at 2.55 Å, 8 Li at 2.66–2.99 Å
>>>


Give Relevant Shipping Information

Unexpected shipping costs are among the top reasons for cart abandonment. Inform visitors of your delivery options—specifically for their country.

Set expectations for when their packages will arrive at their country or promote your country-specific shipping offers.


Grow a Segmented Email List

Your winter collection may not be relevant for Australian visitors in January. Your offers in London may not be a big hit in Paris.

Personalize your popup copy dynamically with the visitor’s location and attract only relevant subscribers.


Reach Visitors From a Specific Area

Running promotional campaigns for a city, region, or country only? Use geo-targeted popups to target website visitors coming from those locations.

Invite visitors to new store openings, special events, or in-store-only offers—that are close to their location.


Show Popups in a Local Language

Do you have a customer support team speaking another language? Or useful resources in the visitor’s local language? Use localized popups to make sure your prospects are aware of them.

Ideal for reaching new markets while providing exceptional support for your customers. 😉

Ready to Increase Your Conversion Rates?

Use geo-targeting to create personalized website popups.

The best part? It takes a few clicks to get started.

Start your 14 days free trial and create high-converting location-based popups on your site.

More awesome features: Gamification, Produktanbefalinger, SiteData ConditionKampagner i flere trinSmarte udløsereEmbed Videos, HTML-tilstandKlik på udløserenMobile EditorAdvanced SchedulingAvanceret analyseA/B-splittestning, Goal Tracking, Brugerdefineret kode, and Exit-Intent.